<<<
Relaxed crystal structure (computed, ±0.7 kcal/mol per atom)

### NaAsF6
Space group Fm-3m (No. 225), 32 atoms in the conventional cell
Cell: a = 7.959 Å
Na ×4 at 0.5000 0.0000 0.0000; neighbours 6 F at 2.26 Å
As ×4 at 0.5000 0.5000 0.0000; neighbours 6 F at 1.72 Å
F ×24 at 0.0000 0.0000 0.7841; neighbours 1 As at 1.72 Å, 1 Na at 2.26 Å
Volume 126.0 Å³ per formula unit, formation energy -476 kcal/mol
Same arrangement of atoms: AgPF6, NaPH6, CaSnF6, CaSnO6
>>>

One line before this contains "### NaAsF6". Quote it in full.

### NaAsF6